Diverse representation in decision making and workforce equality


Publications approval reference: 001559 / C0516

Unrelated to the piece above, numbers from a calculation:
Enthalpies of isomers, computed (gas phase, 298.15 K, ±0.013 eV):

**C12H17F2NO3**

isomer,relative enthalpy (eV)
CC(=O)[C@@H]1C[C@@H](C(=O)O)[C@]2(C(N)(F)F)CCC[C@H]12,0.135
CC(=O)[C@@H]1C[C@@H](C(=O)O)[C@@]2(C(N)(F)F)CCC[C@@H]12,0.000
CC(=O)[C@@H]1C[C@@H](C(=O)O)[C@]2(C(N)(F)F)CCC[C@@H]12,0.616
CC(=O)[C@@H]1C[C@@H](C(=O)O)[C@@]2(C(N)(F)F)CCC[C@H]12,0.660

**C6H5NO4**

isomer,relative enthalpy (eV)
O=[N+]([O-])[C@@H]1O[C@H]1c1ccco1,4.513
C=C/C=C(\C=O)C(=O)[N+](=O)[O-],4.183
N#CCC(=O)/C=C(\O)C(=O)O,0.001
N#CC(=O)CCC(=O)C(=O)O,0.277
Nc1cc(C=O)oc1C(=O)O,0.000
CC(=O)OC(=O)CC(=O)C#N,0.252
C#C/C=N/OC(=O)CC(=O)O,2.746
O=Cc1cc(CC(=O)O)on1,1.074
COC(=O)c1cc(C=O)on1,1.711
COC(=O)c1cnoc1C=O,1.656
CC(=O)c1ccc([N+](=O)[O-])o1,3.399
COC(=O)c1nc(C=O)co1,0.684

**C11H17N5S3**

isomer,relative enthalpy (eV)
c1nc2c([nH]1)S[C@@H](NC[C@]13NCNC[C@@H]1CSS3)C2,0.193
c1nc2c([nH]1)S[C@@H](NC[C@@]13NCNC[C@@H]1CSS3)C2,0.000
c1nc2c([nH]1)S[C@@H](NC[C@]13NCNC[C@H]1CSS3)C2,0.011
c1nc2c([nH]1)S[C@@H](NC[C@@]13NCNC[C@H]1CSS3)C2,0.128
Back to the piece.


Chief executives of NHS trusts and foundation trusts
Chairs of NHS trusts and foundation trusts and
CCG Accountable Officers
Chairs of ICSs and STPs

Copy to: NHS Regional Directors

19 May 2020

Dear colleagues

Diverse representation in decision making and workforce equality

Firstly, we would like to thank you for all that you and your colleagues are doing to respond to COVID-19 in these incredibly challenging times – we sincerely appreciate the continued dedication and commitment of all our NHS people working in organisations across the country.

On Wednesday 29 April, Sir Simon Stevens and Amanda Pritchard wrote to you regarding the second phase of the NHS response to COVID-19. As noted in that letter, there is emerging evidence that the virus is having a disproportionate impact on our black, Asian and minority ethnic (BAME) colleagues.

One of the areas we are focusing on is representation in decision making, which will ensure that BAME and disabled staff have influence over decisions that affect them. Data collections, including those which contribute to the Workforce Race Equality Standard (WRES) and Workforce Disability Equality Standard (WDES), had to be paused as part of the initial response to COVID19, however, WRES and WDES implementation including associated data collections is now resuming.

Organisations are also being asked to review COVID-19 command and governance structures, for levels of diversity representation in leadership and decision-making.

We know that chairs and non-executive directors are expected to lead internal scrutiny and assurance at all levels, but we would strongly encourage you to tap into the immense talent and resource that already exists within our organisations. This includes equality, diversity and inclusion leads and, where they exist, trained WRES experts.

On Thursday 30 April, we hosted a webinar for more than 240 BAME staff network leads from across the NHS. Key themes included:

  • better resourcing of staff networks
  • giving more power to the networks
  • ensuring robust connections between staff networks and their boards

We also hosted a virtual meeting of over 200 disabled staff network chairs and disabled leaders. We will be following up with attendees as a priority to identify what we can all do – both individually and as a collective. Annex A summarises some of the actions that are being taken following this session.

These networks, along with others, are critical to our organisational and system-wide response to the virus. We encourage you to engage and fully utilise the vast wisdom that they hold – and to develop such forums where they do not exist.

By embracing and implementing the key recommendations cited above – as well as our collective passion and commitment to health equality for all, we will be better able to respond to the virus – now and in the months to come.

Over the coming days, the WRES and WDES Implementation teams will be in touch with your organisations regarding the collection of this years’ data, as well as obtaining data for your virus response structures.

In the meantime, please accept once again our personal thanks and support for the remarkable way in which you and all our NHS people have risen to this exceptional health challenge.

Best wishes

Prerana Issar | Chief People Officer for the NHS

Dido Harding | Chair of NHS Improvement

Annex A

Actions arising from the BAME staff network webinar 30.04.20

Theme Actions (undertaken or planned)
Health and wellbeing of BAME Staff
  • Webinar reaching out to over 1000 staff to explore health and wellbeing needs was hosted – data will be used to tailor and improve the current offer.
  • A tailored bereavement service for colleagues in the Filipino community will be established within next 10 days.
Disproportionate impact of COVID-19 on BAME community
  • Liaising with multidisciplinary group of experts on practical risk assessment tool; considering ethnicity as a factor in conjunction with other conditions (w/c 4 May)
  • PHE’s review of COVID-19’s impact on BAME communities commission by Chief Medical Officer (ongoing)
  • Work is underway to bring together race and health work, research and practice (ongoing)
  • Webinar with academics on the impact on BAME community scheduled (12/5)
Staff networks and support
  • Letter from NHS England and NHS Improvement to NHS organisations highlighting the importance of staff networks (w/c 4 May)
  • Sharing of resources from the staff network webinar and generally about staff networks, with NHS organisations (w/c 4 May)
  • NHS England and NHS Improvement to link with Equality and Diversity Council (EDC) to focus on regional BAME staff networks for the purpose of sharing good practice (w/c 4 May)
Data, research and evidence
  • Work is underway to bring together race and health work, research and practice (ongoing)
Diversity in decision making
  • WRES and WDES implementation (including data submission and publication) will continue in 2020 – letter to the system outlining this (w/c 4 May)
  • Extension of WRES and WDES data collections to include data on the make-up of COVID-19 response structures (goal command and Nightingale hospitals) – letter to the system outlining this (w/c 4 May)
Board diversity
  • WRES implementation (including data submission and publication, and implementation of the Model Employer strategy) will continue in 2020 – letter to the system outlining this (w/c 4 May)
Protection of BAME Staff
  • NHS Employers risk assessment guidance published (29/4)
  • Liaising with multidisciplinary group of experts on practical risk assessment tool (w/c 4 May)
  • Examining evidence from 2 trusts on fit testing processes to inform how to update risk guidance further (w/c 4 May)
  • Will continue to update guidance as further evidence emerges including PHE’s review of COVID-19’s impact on BAME communities (ongoing)
Listening and engaging with BAME staff
  • Importance of BAME staff networks – letter to the system (w/c 4 May)
  • Sharing of staff network resources to attendees of the webinar (w/c 4 May)
  • Collaborative work between WRES team and the FTSU Guardians Office (5 May)
Board leadership and advocacy
  • NHS England and NHS Improvement to link with ongoing NHS Confederation and NHS Providers work re: the role of boards, leadership and advocacy (w/c 4 May)
Comms and media
  • Comms and media strategy developed
  • Proactive pieces now on social media, BAME leaders, influencers, radio, television and communication channels
  • Thank-you video to our BAME workforce, blogs by senior BAME leaders and a range of webinars.